Given:
/*
## Vibrations, computed (isolated molecules, harmonic)

### C=C[C@@H](COC)N/C=C/C, C8H15NO

Frequencies (harmonic, cm-1): 53, 71, 82, 114, 132, 155, 172, 210, 236, 252, 315, 324, 349, 407, 472, 544, 620, 671, 753, 798, 863, 939, 941, 966, 971, 1000, 1023, 1064, 1106, 1114, 1148, 1160, 1175, 1192, 1232, 1242, 1274, 1305, 1310, 1336, 1356, 1367, 1419, 1423, 1457, 1480, 1489, 1501, 1508, 1509, 1518, 1523, 1691, 1728, 2972, 2986, 3000, 3024, 3041, 3058, 3081, 3106, 3140, 3143, 3156, 3161, 3186, 3236, 3573
Zero-point energy: 580 kJ/mol
Entropy at 298.15 K (vibrations below 60 cm^-1 counted as 60): 456.7 J/(mol K)
Rotational constants (GHz): 1.925, 0.690, 0.540

### C=C[C@@H](COC)N/C=C/C=O, C8H13NO2

Frequencies (harmonic, cm-1): 40, 67, 75, 106, 116, 147, 160, 172, 229, 270, 310, 331, 348, 389, 436, 519, 550, 636, 655, 762, 818, 868, 945, 951, 973, 976, 1020, 1024, 1076, 1115, 1163, 1177, 1183, 1198, 1226, 1246, 1282, 1298, 1311, 1335, 1343, 1351, 1417, 1433, 1466, 1482, 1501, 1510, 1524, 1533, 1684, 1692, 1732, 2882, 2994, 3005, 3043, 3056, 3064, 3143, 3148, 3162, 3172, 3216, 3238, 3636
Zero-point energy: 532 kJ/mol
Entropy at 298.15 K (vibrations below 60 cm^-1 counted as 60): 467.8 J/(mol K)
Rotational constants (GHz): 2.273, 0.465, 0.406

### C=C[C@@H](COC)N/C=C\CF, C8H14FNO

Frequencies (harmonic, cm-1): 28, 44, 65, 72, 76, 118, 156, 198, 222, 239, 308, 339, 354, 391, 492, 525, 567, 652, 675, 725, 748, 890, 953, 963, 971, 985, 998, 1012, 1024, 1065, 1110, 1153, 1165, 1193, 1194, 1209, 1237, 1270, 1278, 1300, 1312, 1323, 1364, 1390, 1418, 1434, 1463, 1482, 1501, 1504, 1508, 1523, 1527, 1695, 1703, 2984, 2991, 3002, 3040, 3043, 3060, 3115, 3144, 3146, 3157, 3177, 3212, 3239, 3577
Zero-point energy: 562 kJ/mol
Entropy at 298.15 K (vibrations below 60 cm^-1 counted as 60): 479.5 J/(mol K)
Rotational constants (GHz): 1.115, 0.674, 0.445

### C=C[C@@H](COC)N/C=C/O, C7H13NO2

Frequencies (harmonic, cm-1): 56, 74, 83, 107, 124, 149, 198, 235, 246, 319, 323, 357, 384, 403, 471, 601, 629, 680, 798, 822, 885, 931, 956, 988, 1010, 1026, 1050, 1100, 1124, 1166, 1176, 1194, 1221, 1232, 1254, 1279, 1311, 1327, 1335, 1385, 1393, 1418, 1441, 1480, 1500, 1501, 1507, 1522, 1692, 1730, 2963, 2988, 3000, 3035, 3057, 3143, 3148, 3159, 3159, 3204, 3248, 3533, 3831
Zero-point energy: 518 kJ/mol
Entropy at 298.15 K (vibrations below 60 cm^-1 counted as 60): 451.7 J/(mol K)
Rotational constants (GHz): 1.594, 0.722, 0.521

### C=C[C@@H](COC)N/C=C\O, C7H13NO2

Frequencies (harmonic, cm-1): 32, 59, 63, 91, 113, 147, 196, 237, 267, 318, 347, 384, 428, 552, 563, 675, 693, 734, 751, 890, 896, 938, 946, 978, 998, 1019, 1052, 1113, 1146, 1148, 1165, 1189, 1194, 1225, 1236, 1271, 1303, 1315, 1358, 1376, 1416, 1433, 1446, 1480, 1482, 1500, 1508, 1523, 1697, 1719, 2976, 2987, 3001, 3037, 3058, 3143, 3145, 3154, 3155, 3233, 3239, 3512, 3670
Zero-point energy: 520 kJ/mol
Entropy at 298.15 K (vibrations below 60 cm^-1 counted as 60): 451.0 J/(mol K)
Rotational constants (GHz): 1.716, 0.758, 0.589

### C=C[C@@H](COC)N/C=C\Oc1ccccc1, C13H17NO2
*/

Exercise:
Write out the line above that has "1160, 1175,".

Solution:
Frequencies (harmonic, cm-1): 53, 71, 82, 114, 132, 155, 172, 210, 236, 252, 315, 324, 349, 407, 472, 544, 620, 671, 753, 798, 863, 939, 941, 966, 971, 1000, 1023, 1064, 1106, 1114, 1148, 1160, 1175, 1192, 1232, 1242, 1274, 1305, 1310, 1336, 1356, 1367, 1419, 1423, 1457, 1480, 1489, 1501, 1508, 1509, 1518, 1523, 1691, 1728, 2972, 2986, 3000, 3024, 3041, 3058, 3081, 3106, 3140, 3143, 3156, 3161, 3186, 3236, 3573

416  2018-07-28 by Lvl100SkrubRekker


Mods = Fags

Fags = God.

Mods are just looking out for us so we don't get banned by the (((admins)))

Do you see what kind of shit gets posted on MDE, which still hasnt been banned? Imagine being such a spineless freak that you unironically think the mods are protecting us by forbidding pinging.

Mods can't do shit if the admins decide pinging is wrong. Also lol at thinking MDE won't be banned soon.

I think the admins probably love this sub tbh. Imagine how much contempt they must have for the average user after years of dealing with their autistic screeching. I think they (at least subconsciously) enjoy our harassment of redditors.

No, all the admins care about is ad revenue.

And is ad revenue in any way affected by ping harassing lolcows on fringe subs? Nah.

Shit, so they might just shut it down then.

Then again I imagine our antics causes them much more redditor interaction

Implying the admins aren't autistic.

/u/spez you know he’s right. Fuck the users

They're coming

I'm more surprised billionshekelsupreme is still around. Like that would be an easy one for them to get rid of where even the user themselves would get it

How is BSE worse than MDE? It’s all the same /pol/ memes, the only difference is that the former has more hardcore Sam Hyde fanboys and there’s some bitching about the normiefication of the main sub.

How is it not? It's similiar to mde but with a lot less attempt to hide any sort of anti-semetic or racist behavior

How does MDE even remotely hide racist or antisemitic behavior, almost all the top posts daily, weekly and of all time are pretty openly that. The top voted comments of the biggest posts basically incite violence every single day when they’re not reeing over Tyrone/Abraham taking their wamen.

both are racist but one is obviously more racist. ok?

people bitch about normification of drama every week. those people are ass-slugs. But everyone who is on bse or mde should kys, which apparently includes you. I recommend heroin.

I’ve seen bds on AHSs a bunch lately. I thought it was supposed to be ironic? Wouldn’t surprise me if those fgts didn’t realize it, or it just got taken over like r/Antifa

It doesn't really take me as ironic tbh. but ahs should prolly just ignore them

How awesome would it be if AHS actually did get its demands and t_d, MDE, BDS, KIA, etc were all banned without exception. Imagine the subs the far left mayos would go after next! Peak drama, also if r/drama wasn’t already out right banned, it would be in their cross hairs.

I unironically wouldnt mind seeing some of those gone, but I won't lose sleep over it

I like t_d, the memes are my only weakness, but the rest on the list I couldn’t care less about. My libertarian principles make me cringe at the thought of banning anything bc it’s “offensive”, “mean”, or “not PC”. If the scum doesn’t post in MDE then the /pol/ rejects will just go somewhere else. Let them post in these places so the proper authorities can monitor them. Nobodies making anyone look at these subs and their content.

Oh they more just annoy me than anything else, and watching these idiots sperg would be pretty funny. Also I'm pretty confident those spergs would be losers even if their dream society came to be

Agreed, but we can all agree they are good for dramacoin imho. If they banned all the things that annoyed me we would be living in a strange utopia!

Here here

I like t_d, the memes are my only weakness

i'm also a boomer

My libertarian principles

No one is taking you seriously now lmao

Ban BDS? As in this? 🇵🇸

Also you might be thinking of millionshekelsupreme, which is run by drama users

Ooooh ok, you’re right that’s what I was thinking about. Good call.

Hey I was thinking about making a post here reminding folks that we allow pinging at r/Familyman, but don’t want to step on any toes. What are your thoughts?


I just hope they don't confuse it with the far superior /r/millionshekelsupreme


Wow that's the hardest ban by admins I've ever seen.

It's as if the entire subreddit never existed!


We're just Supreme

My last account got banned for posting in that joan_wayne_gacy thread.

I pinged someone once and got a perma.

(((admins))) are not to be fucked with right now, they are vengeful.

/u/spez do it fgt

Will no one rid me of this meddlesome spez?


Getting this sub banner would also be the funniest thing that could happen. Nothing of value would be lost.

MDE is smaller than us.

pinging impacts ux outside of this sub no shit admins are going to have a problem with it. I’m surprised they haven’t already cracked down

Nah I think they're just being Dramaqueens.

Eh, we'd probably be better off

One has to wonder though, why does Reddit have a userping function at all if you are supposed not to use it. Like, what's the logic here.

We must secure the existence of our people and a future for white children

future for white children

Easy there James Gunn. Keep your weird mayo bussy issues to yourself.

👏🏿DONT👏🏿SAY 👏🏿IT 👏🏿😠😠

Mods = power-hungry nerds with aspergers who spent their entire miserable lives on a computer.

But unironicaly (every single mod here is a retarded powermod with 50+ subs, it's ridiculous).

Your condescending, contradictory bullshit isn't attractive to anyone except your frothing, basement-dwelling, virgin army.


  1. This Post -,*,

I am a bot. (Info / Contact)

Reee, you are using this meme completely wrong, reee, reee.

Why is this stupid picture even popular?

tbf, you could ask that about most memes

That's because they're all horrible

I mean they kinda are, but I feel like the whole appeal is the "inside joke" nature of them, not the quality of them themselves

I find the 4x4 Drake disagree/agree one worse.

[Drake disagreeing] | Whining about memes you don’t like

[Drake agreeing] | Making new, better memes

[Drake on fire]

No, really, I just want to see that guy on fire.

Please post more of your patrician-tier memes, snallygussy

There's no such thing.

It captures a certain kind of situation/emotion really well.


No u, for real.

I mean, "why do normies find that stupid picture funny? Must be autistic, because I personally don't feel anything".

"How can I convey feelings to other people? Dunno, better use a nonsensical screenshot of anime".

But it does work. It does convey a particular feeling. If you don't get it you should get an appointment with a mental health professional and see if some of your struggles in life were caused by brain damage and you could work around that brain damage in the future, improving your life quality a lot.

Btw, as a lawyer, have you ever experienced an unpleasant experience when the Judge refuses your plea that the rules are such and such very specifically you motherfucker why do you side with the obverse face of the mundus while there's the unchanging directive from the reverse reee reee.

What feeling is it meant to convey? Lmao.

What feeling is it meant to convey? Lmao.

The feeling where you suspect that your interlocutor is entirely confused. Like, you guy, you're like a well-meaning robot that can't tell a butterfly from a pigeon.

Blink twice if you're having a stroke.

You have not answered the question. Have you ever had an interaction with the judge that made you think that you could be autistic? I mean, obviously a lot of autistic people go into Law, they like having the rules, I wonder how many of them realize that judges are not autistic at some point.

Also, read The Northern Caves, it's one of the best novels written ever.

I'm definitely not autistic. I simply don't have any affinity for anime, like most functional adults, and the "butterfly" meme in particular is nonsensical. What is the connection between the text and the words? Releasing words into the wild? Is that an endorsement of the words or not? It's bizarre.


a well-intentioned but completely wrong super naive robot (looking like a nice Japanese boy).

See, that is definitely not obvious from the format alone.

Also I've never seen a version with the original text (not that it'd make much more sense unless I knew the robot thing).

looks like th' yung ones are that much better at picking up this stuff just from the way it's used by other people (I didn't know it was a robot before I checked the may may web-sight, but I figured that it was supposed to be a very naive person from the usual usage, I guess I don't have my amygdala as calcinated as yours).

I'm glad I don't 'get' Tumblr memes. I would actively avoid any purported adult who talked about Steven Universe IRL.

Am I Einstein or is everyone else retarded in here,the meme's just a dude confusing one thing for something else.

Apparently he's a robot.

As if 90% of people know/care about that

There sure is a lot of deflection going on here. Do you never go into court because you're one of those crooked lawyers who just makes a living writing fake wills for senile people?

Will no one rid me of this meddlesome meme?

Why do they even have the pinging functionality if we aren't even allowed to use it. Fucking admins are literally retards.

It's like admins are useless trump supporters.

Can't we just ban all replies?

Sometimes people reply to me and they have different opinions to my own. I do not want to hear them.

The mods have been compromised. A purge is needed. This place without pinging is like a dog without its bone, terry crews without his big black sexy muscles, etc etc

Might as well be forcibly annexed by SRD at this point.

Well do have feminists banning people left and right so i think we've lost the war

Do we? I need to see more sperging about this.


Let the users ping and if the admins band the subreddit then so what? IF a subreddit being banned in anyway effects you, you should just hang yourself now.


I feel you brought, but I wanted to meme

That meme wasn't around there back then. it's a solid meme tho! 10/10 👌


I just have to point out that:

basically SRD threads with smugposting and circlejerking

Is redundant

yep, its SRD2.0 now.

Skrubbers, why post this meme?

If you want to be held in here for you

You aren't tho

In spirit dip shit

I don't like the insult, but I'll be big spoon.

cuddles up with Shane senpai

feews weery big bulge

OwO wats this!?

dont worry about it fall asleep

This is nice


No, if this was SRD they would ban all the actually interesting drama (abortion, guns, Daddy, tranny, Lena Dunham, etc) and create endless boring mega threads. Also, after a ‘tragedy’ they would ban all the juicy posts about it, which is bizarro, because you Yanks are shooting up some school or child care centre every other week.

any thread without inviting lolcows over is a boring thread. its just a circlejerk

When did they ban pinging?

A few hours ago

After we were told to by the (((admins))).

you should go over there and kick their asses

I mean, yeah, pretty-fucking-much.

Tell me who are the admins and I’ll continue making alts and ping them until they let r/drama be r/drama

To be fair, SRD is more than just Drama without pinging: they have collected an impressive collection of utterly non-self-aware smug/seriousposters who shit up any thread on even the most entertaining drama with obsessive-compulsive need to virtue signal their self-identified "wokeness."